**Task**
Which lines below have "Relaxed" in them? List them unchanged.

**Data**
+++
## Relaxed crystal structures (calculated, from a machine-learned potential, ±1.2 kcal/mol per atom)

### MgCoFe2O7
Space group P2_1 (No. 4), 88 atoms in the conventional cell
Cell: a = 6.729 Å, b = 13.736 Å, c = 9.965 Å, β = 107.86 °
Mg ×2 at 0.4326 0.4970 0.5078; neighbours 6 O at 2.01–2.43 Å
Mg ×2 at 0.3526 0.9026 0.7147; neighbours 7 O at 2.04–2.37 Å
Mg ×2 at 0.1349 0.0956 0.7847; neighbours 7 O at 2.04–2.26 Å
Mg ×2 at 0.9512 0.9741 0.0396; neighbours 6 O at 2.03–2.26 Å
Fe ×2 at 0.9147 0.8414 0.7466; neighbours 6 O at 1.72–2.15 Å
Fe ×2 at 0.0154 0.0309 0.4174; neighbours 5 O at 1.79–1.87 Å
Fe ×2 at 0.5271 0.4679 0.9091; neighbours 5 O at 1.79–1.85 Å
Fe ×2 at 0.1030 0.7140 0.5221; neighbours 5 O at 1.75–2.00 Å
Fe ×2 at 0.4051 0.2864 0.9807; neighbours 5 O at 1.77–2.00 Å
Fe ×2 at 0.2691 0.1243 0.1557; neighbours 5 O at 1.75–1.93 Å
Fe ×2 at 0.2191 0.8865 0.3255; neighbours 5 O at 1.75–1.92 Å
Fe ×2 at 0.4439 0.6505 0.2656; neighbours 5 O at 1.70–2.21 Å
Co ×2 at 0.2514 0.6648 0.8690; neighbours 6 O at 1.82–1.90 Å
Co ×2 at 0.2462 0.3289 0.6409; neighbours 6 O at 1.79–1.92 Å
Co ×2 at 0.0774 0.7408 0.0609; neighbours 6 O at 1.81–2.07 Å
Co ×2 at 0.4246 0.2640 0.4422; neighbours 6 O at 1.81–2.01 Å
O ×2 at 0.0394 0.9479 0.7294; neighbours 1 Fe at 1.72 Å, 2 Mg at 2.15–2.25 Å
O ×2 at 0.4486 0.0456 0.7708; neighbours 1 Fe at 1.70 Å, 2 Mg at 2.09–2.26 Å
O ×2 at 0.6411 0.8844 0.6582; neighbours 1 Fe at 1.88 Å, 1 Co at 1.91 Å, 2 Mg at 2.19 Å
O ×2 at 0.8357 0.1488 0.7929; neighbours 1 Fe at 1.79 Å, 1 Co at 1.88 Å, 1 Mg at 2.17 Å
O ×2 at 0.9048 0.8450 0.9244; neighbours 1 Fe at 1.79 Å, 1 Co at 2.07 Å, 1 Mg at 2.08 Å
O ×2 at 0.5337 0.1416 0.5493; neighbours 1 Fe at 1.81 Å, 1 Co at 2.01 Å, 1 Mg at 2.10 Å
O ×2 at 0.9708 0.2961 0.6353; neighbours 2 Fe at 1.87–1.91 Å, 1 Co at 1.89 Å
O ×2 at 0.5121 0.7053 0.8642; neighbours 2 Fe at 1.85–1.90 Å, 1 Co at 1.85 Å
O ×2 at 0.8208 0.3565 0.8520; neighbours 1 Fe at 1.75 Å, 1 Co at 1.84 Å, 1 Mg at 2.26 Å
O ×2 at 0.7531 0.7045 0.7133; neighbours 2 Fe at 1.75–2.15 Å, 1 Co at 1.83 Å
O ×2 at 0.5131 0.3356 0.6089; neighbours 1 Fe at 1.85 Å, 2 Co at 1.86–1.92 Å, 1 Mg at 2.43 Å
O ×2 at 0.1909 0.4487 0.5676; neighbours 1 Co at 1.79 Å, 1 Fe at 1.83 Å, 1 Mg at 2.01 Å
O ×2 at 0.9796 0.1374 0.0692; neighbours 2 Co at 1.88 Å, 1 Fe at 1.88 Å, 1 Mg at 2.26 Å
O ×2 at 0.7336 0.4635 0.5064; neighbours 2 Fe at 1.87–1.92 Å, 2 Mg at 2.08–2.26 Å
O ×2 at 0.7701 0.5334 0.9973; neighbours 2 Fe at 1.84–1.93 Å, 2 Mg at 2.18–2.24 Å
O ×2 at 0.9582 0.4901 0.7474; neighbours 2 Fe at 1.79–1.86 Å, 1 Mg at 2.03 Å
O ×2 at 0.5551 0.5203 0.7459; neighbours 2 Fe at 1.84–1.92 Å, 1 Mg at 2.28 Å
O ×2 at 0.4536 0.8947 0.9330; neighbours 2 Fe at 1.83 Å, 1 Mg at 2.07 Å
O ×2 at 0.0167 0.1018 0.5700; neighbours 2 Fe at 1.80–1.85 Å, 1 Mg at 2.04 Å
O ×2 at 0.3532 0.7177 0.0538; neighbours 2 Co at 1.90 Å, 2 Fe at 2.00–2.21 Å
O ×2 at 0.1524 0.2799 0.4599; neighbours 2 Co at 1.84–1.91 Å, 2 Fe at 2.00–2.14 Å
O ×2 at 0.6840 0.7078 0.2868; neighbours 1 Fe at 1.75 Å, 1 Co at 1.82 Å, 1 Mg at 2.21 Å
O ×2 at 0.8412 0.2839 0.2053; neighbours 1 Fe at 1.75 Å, 1 Co at 1.82 Å, 1 Mg at 2.37 Å
O ×2 at 0.8259 0.7175 0.0862; neighbours 1 Fe at 1.77 Å, 1 Co at 1.81 Å, 1 Mg at 2.08 Å
O ×2 at 0.6658 0.2784 0.4005; neighbours 1 Fe at 1.75 Å, 1 Co at 1.81 Å, 1 Mg at 2.04 Å
O ×2 at 0.6651 0.8720 0.1719; neighbours 2 Fe at 1.85–1.87 Å, 1 Co at 1.87 Å
O ×2 at 0.8415 0.1287 0.3241; neighbours 2 Fe at 1.84–1.87 Å, 1 Co at 1.90 Å
+++

**Answer**
## Relaxed crystal structures (calculated, from a machine-learned potential, ±1.2 kcal/mol per atom)